Write out the line below that has "0.0000 0.9746".

____________
Relaxed crystal structure (calculated, from a machine-learned potential, ±5 kJ/mol per atom)

NdMnSi2
Space group Cmcm (No. 63), 16 atoms in the conventional cell
Cell: a = 4.050 Å, b = 17.487 Å, c = 3.980 Å
Nd ×4; neighbours 10 Si at 3.06–3.12 Å, 4 Mn at 3.29–3.31 Å, 6 Nd at 3.98–4.05 Å
Mn ×4; neighbours 4 Si at 2.39–2.41 Å, 4 Mn at 2.84 Å, 4 Nd at 3.29–3.31 Å
Si ×4; neighbours 4 Mn at 2.39–2.41 Å, 1 Si at 2.43 Å, 4 Nd at 3.12 Å
Si ×4; neighbours 3 Si at 2.35–2.43 Å, 6 Nd at 3.06–3.12 Å
Volume 70.5 Å³ per formula unit, formation energy -261 kJ/mol

---

Relaxed crystal structures (±0.05 eV/atom)

### Na3CoO3
Space group P-1 (No. 2), 14 atoms in the conventional cell
Cell: a = 5.702 Å, b = 5.869 Å, c = 6.310 Å, α = 64.47 °, β = 89.34 °, γ = 85.46 °
Na ×2 at 0.0620 0.7674 0.4457
Na ×2 at 0.8573 0.2300 0.0206
Na ×2 at 0.5628 0.7434 0.2555
Co ×2 at 0.6401 0.8100 0.6890
O ×2 at 0.7425 0.5294 0.6560
O ×2 at 0.7540 0.9046 0.9004
O ×2 at 0.6937 0.0786 0.3735
Volume 94.9 Å³ per formula unit, formation energy -1.524 eV/atom

---

### FeZrF6
Space group Fm-3m (No. 225), 32 atoms in the conventional cell
Cell: a = 8.108 Å
Zr ×4 at 0.5000 0.5000 0.5000
Fe ×4 at 0.5000 0.0000 0.5000
F ×24 at 0.5000 0.5000 0.7469
Volume 133.3 Å³ per formula unit, formation energy -3.391 eV/atom

---

### BaMgCo2NdO6
Space group Pm (No. 6), 11 atoms in the conventional cell
Cell: a = 5.860 Å, b = 3.354 Å, c = 8.173 Å, β = 105.17 °
Ba ×1 at 0.9838 0.0000 0.4479
Nd ×1 at 0.9998 0.0000 0.0365
Mg ×1 at 0.5215 0.0000 0.5566
Co ×1 at 0.4969 0.5000 0.2384
Co ×1 at 0.4571 0.5000 0.8400
O ×1 at 0.2572 0.5000 0.9830
O ×1 at 0.6928 0.5000 0.5000
O ×1 at 0.3344 0.0000 0.2884
O ×1 at 0.8201 0.5000 0.1597
O ×1 at 0.6315 0.0000 0.8322
O ×1 at 0.3049 0.5000 0.6173
Volume 155.0 Å³ per formula unit, formation energy -2.272 eV/atom

---

### NaGdS2
Space group R-3m (No. 166), 12 atoms in the conventional cell
Cell: a = 3.992 Å, c = 19.754 Å
Na ×3 at 0.3333 0.6667 0.1667
Gd ×3 at 0.6667 0.3333 0.3333
S ×6 at 0.0000 0.0000 0.2562
Volume 90.9 Å³ per formula unit, formation energy -2.104 eV/atom

---

### SnCl2
Space group Pnma (No. 62), 12 atoms in the conventional cell
Cell: a = 7.752 Å, b = 4.332 Å, c = 9.180 Å
Sn ×4 at 0.2689 0.2500 0.9282
Cl ×4 at 0.0228 0.7500 0.6531
Cl ×4 at 0.1429 0.7500 0.0771
Volume 77.1 Å³ per formula unit, formation energy -1.154 eV/atom

---

### YSn
Space group P4/mmm (No. 123), 2 atoms in the conventional cell
Cell: a = 3.437 Å, c = 4.334 Å
Y ×1 at 0.0000 0.0000 0.5000
Sn ×1 at 0.5000 0.5000 0.0000
Volume 51.2 Å³ per formula unit, formation energy -0.740 eV/atom

---

### WAsO5
Space group P2_1 (No. 4), 28 atoms in the conventional cell
Cell: a = 6.029 Å, b = 7.575 Å, c = 8.772 Å, β = 91.75 °
As ×2 at 0.9921 0.4280 0.8446
As ×2 at 0.3548 0.0562 0.4078
W ×2 at 0.7546 0.0042 0.8226
W ×2 at 0.7216 0.5092 0.1669
O ×2 at 0.4969 0.1694 0.8703
O ×2 at 0.0028 0.3601 0.1651
O ×2 at 0.0017 0.1974 0.8572
O ×2 at 0.4936 0.3438 0.1719
O ×2 at 0.9525 0.4877 0.6636
O ×2 at 0.4824 0.8703 0.3995
O ×2 at 0.2231 0.5005 0.9314
O ×2 at 0.2361 0.0345 0.6364
O ×2 at 0.7640 0.4867 0.9399
O ×2 at 0.7470 0.0489 0.6333
Volume 100.1 Å³ per formula unit, formation energy -1.617 eV/atom

---

### CaAl4SiO12
Space group C2 (No. 5), 36 atoms in the conventional cell
Cell: a = 6.802 Å, b = 6.638 Å, c = 8.742 Å, β = 91.55 °
Ca ×2 at 0.0000 0.5355 0.5000
Al ×4 at 0.2342 0.2513 0.8132
Al ×4 at 0.7513 0.7452 0.2269
Si ×2 at 0.0000 0.9746 0.0000
O ×4 at 0.8147 0.5111 0.7477
____________

Si ×2 at 0.0000 0.9746 0.0000